Given.
=====
# Crystal structures (computed, machine-learned potential, ±0.05 eV/atom)

FeBiSbS4
Space group Pnma (No. 62), 28 atoms in the conventional cell
Cell: a = 11.511 Å, b = 3.804 Å, c = 14.132 Å
Fe ×4 at 0.8203 0.2500 0.8314; neighbours 6 S at 2.39–2.65 Å
Bi ×4 at 0.0430 0.7500 0.6114; neighbours 5 S at 2.51–3.22 Å
Sb ×4 at 0.1420 0.2500 0.9390; neighbours 3 S at 2.48–2.60 Å
S ×4 at 0.4534 0.7500 0.5964; neighbours 1 Sb at 2.48 Å, 2 Fe at 2.65 Å
S ×4 at 0.7299 0.2500 0.9918; neighbours 1 Fe at 2.49 Å, 2 Sb at 2.60 Å, 2 Bi at 3.22 Å
S ×4 at 0.2029 0.7500 0.7323; neighbours 2 Fe at 2.50 Å, 1 Bi at 2.51 Å
S ×4 at 0.0814 0.7500 0.3179; neighbours 1 Fe at 2.39 Å, 2 Bi at 2.58 Å
Volume 154.7 Å³ per formula unit, formation energy -0.327 eV/atom

Sm6Fe13Bi
Space group I4/mcm (No. 140), 80 atoms in the conventional cell
Cell: a = 8.009 Å, c = 23.025 Å
Sm ×8 at 0.5000 0.5000 0.1053; neighbours 12 Fe at 2.99–3.22 Å, 1 Bi at 3.33 Å, 5 Sm at 3.54–4.85 Å
Sm ×16 at 0.6606 0.1606 0.3135; neighbours 4 Fe at 2.91–3.28 Å, 2 Bi at 3.34 Å, 10 Sm at 3.54–4.25 Å
Fe ×4 at 0.0000 0.5000 0.0000; neighbours 12 Fe at 2.40–2.57 Å
Fe ×16 at 0.7082 0.5670 0.0000; neighbours 11 Fe at 2.40–3.50 Å, 2 Sm at 2.99 Å
Fe ×16 at 0.6778 0.1778 0.4398; neighbours 9 Fe at 2.44–2.77 Å, 3 Sm at 2.91–3.13 Å
Fe ×16 at 0.8846 0.3846 0.4039; neighbours 7 Fe at 2.48–2.65 Å, 5 Sm at 3.06–3.28 Å
Bi ×4 at 0.0000 0.0000 0.2500; neighbours 10 Sm at 3.33 Å
Volume 369.2 Å³ per formula unit, formation energy -0.134 eV/atom
Same arrangement of atoms: Pr6Fe13Cu, Nd6Fe13Pb, Pr6Fe13Sn, Nd6Fe13Ag

Tb6FeBi2
Space group P-62m (No. 189), 9 atoms in the conventional cell
Cell: a = 8.267 Å, c = 4.136 Å
Tb ×3 at 0.0000 0.7655 0.5000; neighbours 2 Fe at 2.83 Å, 2 Bi at 3.24 Å, 10 Tb at 3.36–4.14 Å
Tb ×3 at 0.6010 0.6010 0.0000; neighbours 4 Bi at 3.27 Å, 1 Fe at 3.30 Å, 12 Tb at 3.54–4.38 Å
Fe ×1 at 0.0000 0.0000 0.0000; neighbours 9 Tb at 2.83–3.30 Å
Bi ×2 at 0.6667 0.3333 0.5000; neighbours 9 Tb at 3.24–3.27 Å
Volume 244.8 Å³ per formula unit, formation energy -0.546 eV/atom
Same arrangement of atoms: Zr6PtSb2, Ho6CoTe2, Ho6FeSb2, Sc6IrTe2

Ti4FeBi2
Space group I4/mcm (No. 140), 28 atoms in the conventional cell
Cell: a = 10.450 Å, c = 4.905 Å
Ti ×16 at 0.6964 0.5820 0.0000; neighbours 2 Fe at 2.54 Å, 4 Bi at 2.88–3.05 Å, 7 Ti at 2.98–3.27 Å
Fe ×4 at 0.0000 0.0000 0.2500; neighbours 2 Fe at 2.45 Å, 8 Ti at 2.54 Å
Bi ×8 at 0.8608 0.3608 0.0000; neighbours 8 Ti at 2.88–3.05 Å
Volume 133.9 Å³ per formula unit, formation energy -0.312 eV/atom
Same arrangement of atoms: Ti4MnBi2, Ti4CoBi2, V4SiSb2, Ti4NiBi2
=====

Exercise.
How many lines further up contain "conventional"?

Solution.
4